

How to Tell You're About to Get Fired — Plus 4 'Typical' Reasons for It, From a Career Expert

Emily Levine, executive vice president of recruitment and advisory firm Career Group Companies, breaks down what you need to know.

Business News

Tesla Now Has Nearly 800 New Jobs Open — Up From Only 3 Roles in May

The job openings could indicate where Elon Musk wants to steer Tesla next.


Layoffs Have Dominated Headlines For the Last Few Years — and Great People Are Being Let Go. Here's How to Snatch Them Up Before Someone Else Does.

As leaders of growing companies, success depends on our ability to acquire and keep the very best talent. With the right strategy, you might hire a game-changer.

Business Culture

Thinking of Laying Off Staff? Here's Why Job Cuts Might Be Bad For Your Business

Layoffs are a short-sighted approach that reduces workers to data points and budget line items while ignoring the value of retaining employees over the long term, even when economic times are tough.

Business News

'Everyone Is in Complete Shock': A 500-Person Tesla Team Found Out 'in the Middle of the Night' Their Charger Division Was Laid Off

Other car companies that use the technology, such as General Motors and Ford, also weren't expecting the news, according to reports.

Unrelated to the text above, simulation data:
Distorted molecules: calculated positions (Å) and forces (kJ/mol/Å, ±0.9); atoms in the order of the SMILES, hydrogens last

COc1ccc(-c2cccc(/C=C\F)c2)cc1

Energy above the relaxed shape: 314.1 kJ/mol

atom x y z Fx Fy Fz
C1 2.342 -3.923 2.658 308.0 -326.2 -63.8
O2 1.054 -3.983 2.177 -29.5 79.4 -41.2
C3 0.738 -2.944 1.391 -423.9 292.0 -108.7
C4 -0.696 -2.875 0.919 516.3 -315.9 203.6
C5 -1.004 -1.830 0.151 -485.3 -40.8 -18.7
C6 -0.238 -0.734 -0.009 -214.3 276.8 -432.0
C7 -0.763 0.468 -0.930 -11.3 -142.1 248.3
C8 -1.737 0.352 -1.963 289.9 -963.0 363.6
C9 -2.152 1.321 -2.626 -259.4 655.7 -448.2
C10 -1.732 2.648 -2.331 41.8 -35.1 62.6
C11 -0.829 2.872 -1.282 -96.1 -159.3 -7.3
C12 -0.469 4.244 -1.022 12.1 -59.5 75.7
C13 0.415 4.659 -0.128 102.2 33.5 67.1
F14 1.210 3.862 0.652 -72.0 5.3 -68.3
C15 -0.421 1.716 -0.483 -230.4 103.6 -485.8
C16 1.036 -0.787 0.386 46.1 638.3 -207.8
C17 1.452 -1.709 1.162 447.0 -798.2 464.3
H18 2.574 -3.151 3.395 -22.7 25.3 -40.1
H19 3.127 -3.983 1.742 -152.3 60.8 204.8
H20 2.483 -4.938 3.169 -6.0 143.3 -46.0
H21 -1.222 -3.814 1.124 -45.4 74.8 -30.3
H22 -2.095 -1.847 -0.118 113.5 44.9 -29.5
H23 -2.030 -0.771 -2.264 55.4 254.5 67.3
H24 -2.783 1.148 -3.495 -11.1 23.0 23.9
H25 -2.123 3.485 -2.894 10.2 -3.4 -6.8
H26 -1.063 4.974 -1.531 12.3 47.4 -16.2
H27 0.676 5.677 0.072 -15.3 38.1 -6.5
H28 0.237 1.819 0.241 268.6 60.0 333.9
H29 1.649 0.132 0.223 -25.6 -96.0 0.2
H30 2.516 -1.805 1.545 -122.6 82.9 -57.7

C#C/C(C)=C/[SiH3]

Energy above the relaxed shape: 107.4 kJ/mol

atom x y z Fx Fy Fz
C1 0.412 -2.656 -1.660 168.4 -1105.5 -740.0
C2 0.221 -1.761 -1.004 -249.4 951.8 682.5
C3 -0.097 -0.525 -0.192 291.6 -56.7 -385.0
C4 -1.209 -0.584 0.712 91.8 111.5 246.0
C5 0.699 0.552 -0.486 -50.1 23.8 113.1
Si6 0.585 2.167 0.513 15.6 -15.6 -98.4
H7 0.484 -3.660 -2.276 -1.9 288.3 164.4
H8 -2.130 -0.869 0.310 -138.5 7.6 -82.8
H9 -1.205 0.316 1.365 -63.6 -31.8 -69.0
H10 -0.965 -1.348 1.404 7.8 -106.5 85.6
H11 1.493 0.510 -1.241 -37.4 -43.5 31.5
H12 1.573 3.163 -0.038 -32.5 -37.6 23.4
H13 -0.776 2.698 0.348 -8.7 18.3 10.0
H14 0.837 1.953 1.940 6.7 -4.2 18.8

C#CCCP(=O)(OC)OC

Energy above the relaxed shape: 31.4 kJ/mol

atom x y z Fx Fy Fz
C1 -3.904 2.304 0.114 327.0 -189.0 -117.0
C2 -2.891 1.709 -0.276 -301.8 180.9 102.5
C3 -1.727 1.002 -0.731 95.2 67.4 -130.9
C4 -0.858 0.555 0.414 35.6 54.9 65.0
P5 0.622 -0.246 -0.106 138.6 29.2 -182.8
O6 1.443 0.466 -1.116 -76.8 -20.7 67.9
O7 1.443 -0.622 1.162 133.0 48.1 138.6
C8 2.554 0.272 1.614 -173.4 -183.3 57.6
O9 0.091 -1.648 -0.564 -13.4 -80.6 -43.0
C10 0.966 -2.577 -1.242 56.3 -31.8 49.0
H11 -4.716 2.819 0.498 -89.2 52.8 33.8
H12 -1.124 1.648 -1.448 -66.3 -68.7 88.4
H13 -2.030 0.142 -1.303 -18.1 -38.9 -29.9
H14 -0.536 1.429 0.988 0.7 0.4 -1.0
H15 -1.379 -0.081 1.113 -25.5 -27.0 11.0
H16 3.117 0.554 0.785 95.2 33.6 -126.9
H17 2.102 1.117 2.070 -22.1 73.4 48.1
H18 3.108 -0.319 2.342 -3.6 14.0 -17.9
H19 0.357 -3.386 -1.637 -14.4 15.0 15.7
H20 1.715 -3.015 -0.533 -67.2 50.9 -47.3
H21 1.492 -2.106 -2.073 -9.6 19.1 19.2

CS(=O)(=O)/C=N\C(=O)CB(O)O

Energy above the relaxed shape: 786.2 kJ/mol

atom x y z Fx Fy Fz
C1 -1.086 0.006 -2.493 1171.0 1110.0 133.8
S2 0.337 -0.810 -1.800 -131.8 -206.1 -649.5
O3 -0.237 -1.261 -0.615 22.9 -142.3 353.9
O4 0.819 -1.682 -2.908 -25.2 138.8 260.4
C5 1.684 0.368 -1.445 -450.4 -1146.4 -1274.7
N6 1.645 0.954 -0.545 -271.2 1231.8 2179.9
C7 0.631 1.021 0.584 -572.3 408.4 -106.1
O8 -0.504 1.863 0.475 664.3 -439.7 -27.0
C9 0.823 0.284 1.900 351.0 211.4 -332.5

Business News

Some Tesla Factory Workers Realized They Were Laid Off When Security Scanned Their Badges and Sent Them Back on Shuttles, Sources Say

On Monday morning, the officials picked out the workers who'd been laid off and sent them back in separate vans, the two workers said.

Business News

Elon Musk Informs Tesla Staff That Layoffs Will Affect at Least 14,000 Employees — Read the Leaked Email

The layoffs impact more than 10% of Tesla's 140,473-person workforce.

Business News

I Was Poached and Then Laid Off 60 Days Later. I Was Embarrassed to Talk About It, but Doing So Helped Me Get My Next Job.

Posting on LinkedIn about being let go helped lead to new connections and, ultimately, a new job.


I Turned My Layoff into a Learning Lesson and Became My Own CEO — Here Are the Lessons I Learned Along the Way

Your employees are the foundation of your success — let's strive to create a business landscape where hiring for success and acts of compassion become the norm.

Business News

Unilever Is Leaving the Ice Cream Aisle, Separating From Ben & Jerry's, Magnum: 'Do Fewer Things Better, and With Greater Impact'

The move may include laying off around 7,500 people, according to a new report.

Side Hustle

Getting Laid Off Allowed Him to Focus on His Sentimental Side Hustle. Now He's on Track to Earn Over $700,000 in 2024.

Alaa El Ghatit wasn't fulfilled at his day job. So he started LifeOnRecord to help people record memories and well wishes.

Business News

This Job Hack to Escape Layoffs Is Gaining Popularity — But It's Divisive: 'It Altered My Brain Chemistry'

U.S. workers, especially younger generations, are considering government jobs for more security.